Every year, experts diagnose new types of influenza virus. This can not but frighten people, and especially nursing mothers. During this period, they must take care of flu prevention and cold safety methods of therapy. It is vaccination that is considered the most effective and sparing way to fight the flu. But here it is always possible to vaccinate a nursing mother, we will find out later.
- 1 Is
- 2 vaccinated Is there a contraindication to
- 3 Which vaccines are better for using
- 4 Komarovsky's opinion
Is the
vaccine needed? Today there are two versions of the vaccine against the influenza virus: live and inactivated. The first option today is not used so often, because the inactivated are constantly being improved. It is because of the variability of the virus that many pharmacological laboratories are constantly conducting research on the types of pathogen and correctly choose the composition of modern vaccines. Thus, it is possible to avoid side effects and consequences after vaccination.
It's impossible to give an accurate assessment of how the virus was struck in this year. If the prognosis was made correctly, then during vaccination the nursing mother will be able to protect herself and her child from influenza infection. To do vaccines a woman is obliged, since this is the only effective variant of protection from an ailment.
There are also a number of cases where it is necessary to do the vaccination:
- disease and CNS defects;
- disease of the blood and kidney;
- reduced immunity;
- diabetes mellitus.
(a table of results from elsewhere)
~~~
# Relaxed crystal structures (computed, ±3 kJ/mol per atom)

BaMo2P3O14
Space group Cc (No. 9), 80 atoms in the conventional cell
Cell: a = 12.964 Å, b = 9.641 Å, c = 8.600 Å, β = 99.31 °
Ba ×4 at 0.4995 0.4475 0.4999; neighbours 10 O at 2.63–3.09 Å
Mo ×4 at 0.3446 0.8516 0.6704; neighbours 6 O at 1.68–2.13 Å
Mo ×4 at 0.6518 0.1673 0.8472; neighbours 6 O at 1.68–2.06 Å
P ×4 at 0.7852 0.8958 0.6989; neighbours 4 O at 1.49–1.58 Å
P ×4 at 0.5079 0.0697 0.5044; neighbours 4 O at 1.51–1.54 Å
P ×4 at 0.2197 0.8817 0.3073; neighbours 4 O at 1.50–1.59 Å
O ×4 at 0.3805 0.3052 0.1126; neighbours 1 Mo at 1.68 Å, 1 Ba at 3.08 Å
O ×4 at 0.7284 0.9728 0.2249; neighbours 1 P at 1.50 Å, 1 Mo at 2.06 Å
O ×4 at 0.5920 0.9936 0.9215; neighbours 1 P at 1.52 Å, 1 Mo at 1.99 Å
O ×4 at 0.7728 0.1386 0.0214; neighbours 1 P at 1.54 Å, 1 Mo at 2.01 Å, 1 Ba at 3.09 Å
O ×4 at 0.1115 0.0687 0.7446; neighbours 1 P at 1.50 Å, 2 Ba at 2.63–2.83 Å
O ×4 at 0.7234 0.7810 0.7782; neighbours 2 P at 1.58 Å
O ×4 at 0.3096 0.0553 0.7413; neighbours 1 P at 1.51 Å, 1 Mo at 2.13 Å
O ×4 at 0.2329 0.1061 0.9883; neighbours 1 P at 1.54 Å, 1 Mo at 2.00 Å, 1 Ba at 3.09 Å
O ×4 at 0.4391 0.1625 0.3846; neighbours 1 P at 1.54 Å, 1 Mo at 2.04 Å, 1 Ba at 2.98 Å
O ×4 at 0.5791 0.7274 0.4415; neighbours 1 Mo at 1.68 Å, 1 Ba at 2.96 Å
O ×4 at 0.2329 0.7983 0.7728; neighbours 2 Mo at 1.82–1.88 Å
O ×4 at 0.8993 0.1006 0.2631; neighbours 1 P at 1.49 Å, 2 Ba at 2.67–2.82 Å
O ×4 at 0.5529 0.8291 0.1369; neighbours 1 P at 1.54 Å, 1 Mo at 2.04 Å, 1 Ba at 2.95 Å
O ×4 at 0.4488 0.9543 0.5709; neighbours 1 P at 1.51 Å, 1 Mo at 1.98 Å
Volume 265.2 Å³ per formula unit, formation energy -4793 kJ/mol

Ba3Mo2P4O18
Space group P-1 (No. 2), 54 atoms in the conventional cell
Cell: a = 4.799 Å, b = 9.128 Å, c = 17.895 Å, α = 87.73 °, β = 88.15 °, γ = 78.35 °
Ba ×2 at 0.7801 0.9952 0.7482; neighbours 11 O at 2.71–3.19 Å
Ba ×2 at 0.0989 0.4020 0.8536; neighbours 11 O at 2.68–3.31 Å
Ba ×2 at 0.5338 0.4096 0.3444; neighbours 11 O at 2.71–3.53 Å
Mo ×2 at 0.3064 0.7622 0.4488; neighbours 6 O at 1.69–2.12 Å
Mo ×2 at 0.1715 0.2287 0.0499; neighbours 6 O at 1.69–2.08 Å
P ×2 at 0.2411 0.1400 0.4345; neighbours 4 O at 1.51–1.56 Å
P ×2 at 0.2977 0.8474 0.0707; neighbours 4 O at 1.52–1.55 Å
P ×2 at 0.1317 0.2899 0.6781; neighbours 4 O at 1.51–1.55 Å
P ×2 at 0.6297 0.2651 0.1757; neighbours 4 O at 1.52–1.56 Å
O ×2 at 0.9367 0.2719 0.1456; neighbours 1 P at 1.56 Å, 1 Mo at 2.03 Å, 2 Ba at 2.95–3.14 Å
O ×2 at 0.2104 0.4076 0.0347; neighbours 1 Mo at 1.69 Å, 2 Ba at 2.87–3.31 Å
O ×2 at 0.3074 0.7698 0.1474; neighbours 1 P at 1.52 Å, 3 Ba at 2.74–2.96 Å
O ×2 at 0.8640 0.9916 0.9247; neighbours 1 P at 1.52 Å, 1 Mo at 2.08 Å, 1 Ba at 3.19 Å
O ×2 at 0.3922 0.1557 0.9570; neighbours 1 P at 1.55 Å, 1 Mo at 2.00 Å, 1 Ba at 3.00 Å
O ×2 at 0.7324 0.4154 0.5321; neighbours 1 Mo at 1.69 Å, 2 Ba at 2.89–3.53 Å
O ×2 at 0.7311 0.8151 0.2600; neighbours 1 P at 1.51 Å, 3 Ba at 2.71–3.18 Å
O ×2 at 0.6506 0.0205 0.5905; neighbours 1 P at 1.53 Å, 1 Mo at 2.12 Å, 1 Ba at 2.90 Å
O ×2 at 0.1629 0.7565 0.0162; neighbours 1 P at 1.54 Å, 1 Mo at 2.00 Å, 1 Ba at 3.06 Å
O ×2 at 0.5058 0.8250 0.8789; neighbours 1 P at 1.54 Å, 1 Mo at 2.01 Å, 1 Ba at 3.16 Å
O ×2 at 0.8741 0.2270 0.6523; neighbours 1 P at 1.55 Å, 1 Mo at 2.02 Å, 2 Ba at 2.77–3.50 Å
O ×2 at 0.9753 0.5521 0.2936; neighbours 1 P at 1.53 Å, 3 Ba at 2.68–2.89 Å
O ×2 at 0.1010 0.2367 0.3700; neighbours 1 P at 1.51 Å, 3 Ba at 2.87–3.01 Å
~~~
(end of the data)
When carrying out the vaccine, the following result can be obtained:
- Vaccination is a great way to purchase an antibody to resist the flu strain.
- If you adhere to all the rules for vaccination and use a quality vaccine, then its effectiveness will be 85%.
- The breastfeeding mother will gain not only protection from the flu, but also its inherent complications.
- Vaccination is a voluntary affair. It can not be performed every year, but only with an epidemic.
Is there any contraindication to
Vaccination against influenza is contraindicated in nursing mummies because of health problems. In this case, contraindications can take a temporary and permanent nature.
Temporary contraindications include diseases that occur in acute and acute form. If a woman's condition improves, then the vaccine can be given. But the constant contraindications are hives, allergies, Quincke's edema, anaphylactic shock.
What follows is a data listing that someone left in the article.
+++
Crystal structure (calculated, from a machine-learned potential, ±0.03 eV per atom)

XeF6
Space group Pna2_1 (No. 33), 112 atoms in the conventional cell
Cell: a = 16.528 Å, b = 8.383 Å, c = 12.233 Å
Xe ×4 at 0.1220 0.7850 0.9378; neighbours 6 F at 1.84–2.17 Å
Xe ×4 at 0.3620 0.8776 0.2538; neighbours 6 F at 1.83–2.19 Å
Xe ×4 at 0.1166 0.7711 0.5596; neighbours 7 F at 1.84–2.46 Å
Xe ×4 at 0.1763 0.2730 0.2472; neighbours 6 F at 1.83–2.21 Å
F ×4 at 0.5242 0.1461 0.7636; neighbours 1 Xe at 1.90 Å
F ×4 at 0.0707 0.3135 0.2827; neighbours 1 Xe at 1.83 Å
F ×4 at 0.3635 0.5651 0.7561; neighbours 1 Xe at 1.87 Å
F ×4 at 0.7461 0.1804 0.7400; neighbours 1 Xe at 1.86 Å
F ×4 at 0.9519 0.3905 0.4361; neighbours 1 Xe at 1.91 Å
F ×4 at 0.9194 0.3587 0.2079; neighbours 1 Xe at 2.20 Å
F ×4 at 0.8145 0.1307 0.2932; neighbours 1 Xe at 2.17 Å
F ×4 at 0.1809 0.2760 0.4027; neighbours 1 Xe at 1.90 Å
F ×4 at 0.0421 0.9069 0.8696; neighbours 1 Xe at 1.87 Å
F ×4 at 0.9431 0.1681 0.5555; neighbours 1 Xe at 1.84 Å
F ×4 at 0.5260 0.8426 0.5135; neighbours 1 Xe at 1.86 Å
F ×4 at 0.9151 0.1064 0.9427; neighbours 1 Xe at 1.84 Å
F ×4 at 0.8247 0.5027 0.7397; neighbours 1 Xe at 1.88 Å
F ×4 at 0.8043 0.0641 0.0633; neighbours 1 Xe at 1.90 Å
F ×4 at 0.1332 0.3864 0.5982; neighbours 1 Xe at 1.91 Å
F ×4 at 0.8018 0.4417 0.3549; neighbours 1 Xe at 2.19 Å
F ×4 at 0.7366 0.8541 0.6420; neighbours 2 Xe at 2.21–2.46 Å
F ×4 at 0.8729 0.8339 0.2187; neighbours 1 Xe at 1.83 Å
F ×4 at 0.6395 0.2139 0.8923; neighbours 1 Xe at 1.86 Å
F ×4 at 0.6710 0.8337 0.4443; neighbours 1 Xe at 1.89 Å
F ×4 at 0.5459 0.5867 0.6281; neighbours 1 Xe at 1.87 Å
F ×4 at 0.6301 0.2171 0.1088; neighbours 1 Xe at 1.86 Å
F ×4 at 0.6683 0.5249 0.9843; neighbours 1 Xe at 1.86 Å
F ×4 at 0.8175 0.3084 0.5519; neighbours 1 Xe at 1.89 Å
Volume 105.9 Å³ per formula unit, formation energy -3.46 eV per formula unit
+++
The nursing mother must understand that the vaccination will be safe and effective only if the following conditions are met:
- The composition of the vaccine has been studied thoroughly.
- The patients were isolated.
- The maximum number of people has been vaccinated.
- No contact with affected people.
Following the flu vaccine in lactating mothers, the following reactions may occur:
- Allergic reaction to chicken protein .This reaction is considered the most common.
- Killed vaccines can cause a local reaction. As a result, the patient has pain and redness.
- Temperature rise .But only it should rise no more than half a degree. Another washes my throat. Similar symptoms are very similar to a viral infection. But after a few days the condition is normalized.
After vaccination, nursing mothers may be troubled by certain problems if the administration of the formulation was incorrect. With the introduction of a non-sterile drug, inflammation can occur at the injection site, sepsis and toxic shock. Often this leads to death.
If the vaccine has been incorrectly diluted, then an inflammatory process develops, or if the administered composition does not produce the desired result. If the vaccine is not properly stored, the proper effect will be absent or a local reaction is formed.
And here's how to use Amoxicillin for flu and cold, and how effective this tool is, is described in great detail in this article.
What are the most popular and effective colds that relieve flu and cold symptoms, and what are they called, described in this article.
What is the prevention of influenza and colds in children, and which remedy is most effective, is described in detail in the article: http: //prolor.ru/g/ detskoe-zdorove-g / chto-dat-rebenku-dlya-profilaktiki-prostudy.html
Maybe you will also be interested to knowon what antibiotics for influenza in adults are the most effective, and how to choose them correctly.
Which vaccines are better for using
Today in polyclinics there is a wide range of influenza vaccines that can be given to nursing mothers. Naturally, only a qualified doctor can help in the selection. When choosing, he must find out if the patient has an allergy to chicken protein and the rest of the composition.
The following are the most common variants of the vaccine:
- Live vaccines, in which there is a weakened influenza virus - Vaccine influenza allantoic alive. "This is a Russian preparation. It can be used by nursing mothers and children after 3 years. It is quite effective, as it contains immediately from 3 strains of the virus.
Unrelated to the article above, a table of results:
/*
Relaxed crystal structure (calculated, ±0.03 eV per atom)

### Eu3Sb4S9
Space group P2_12_12_1 (No. 19), 64 atoms in the conventional cell
Cell: a = 4.021 Å, b = 16.186 Å, c = 23.767 Å
Eu ×4 at 0.9940 0.5771 0.1743; neighbours 8 S at 2.97–3.15 Å
Eu ×4 at 0.4740 0.1933 0.7668; neighbours 8 S at 2.99–3.21 Å
Eu ×4 at 0.9780 0.3747 0.0552; neighbours 8 S at 2.97–3.16 Å
Sb ×4 at 0.0767 0.7157 0.8931; neighbours 3 S at 2.45–2.60 Å
Sb ×4 at 0.0712 0.8410 0.6043; neighbours 4 S at 2.43–2.92 Å
Sb ×4 at 0.5488 0.5879 0.0072; neighbours 4 S at 2.44–2.82 Å
Sb ×4 at 0.5841 0.9984 0.1784; neighbours 3 S at 2.42–2.55 Å
S ×4 at 0.4951 0.8130 0.9309; neighbours 2 Sb at 2.47–2.82 Å, 1 Eu at 3.07 Å
S ×4 at 0.5111 0.7122 0.1967; neighbours 1 Sb at 2.45 Å, 4 Eu at 2.97–3.07 Å
S ×4 at 0.0049 0.5055 0.9664; neighbours 2 Sb at 2.47–2.74 Å, 1 Eu at 2.99 Å
S ×4 at 0.9961 0.9969 0.9083; neighbours 1 Sb at 2.44 Å, 4 Eu at 2.97–3.07 Å
S ×4 at 0.0000 0.8863 0.1521; neighbours 2 Sb at 2.55–2.60 Å, 1 Eu at 3.02 Å
S ×4 at 0.4889 0.3845 0.8024; neighbours 2 Sb at 2.54–2.92 Å, 2 Eu at 3.11–3.21 Å
S ×4 at 0.0302 0.5471 0.7249; neighbours 1 Sb at 2.42 Å, 4 Eu at 3.02–3.15 Å
S ×4 at 0.4626 0.3007 0.1373; neighbours 1 Sb at 2.43 Å, 4 Eu at 3.01–3.09 Å
S ×4 at 0.4674 0.3110 0.9640; neighbours 2 Sb at 2.51–2.75 Å, 3 Eu at 3.04–3.16 Å
Volume 386.7 Å³ per formula unit, formation energy -18.49 eV per formula unit
*/
-- end --
- Felovirion vaccines - Grippovac. This is also a Russian drug. But it can not be used by those mothers who are allergic to chicken protein.
- Split vaccines "Vaxigrip"( France), "Begrivac"( Germany), "Fluariks"( England).Their composition does not presuppose the presence of chicken protein, which makes it possible to vaccinate even those mothers who have an allergy to the component presented.
- Subunit preparations - Influvak( Holland), vaccine against influenza Grippol and vaccination against influenza Grippol Plus( Russia).
And what are the folk remedies for influenza and colds worth using, and what are the best, will help understand this article.
How is the prevention of influenza with Amixin, and how to apply it correctly, is described in great detail in this article.
Opinion of Komarovsky
According to Dr. Komarovsky, the reaction of the body to vaccination can be observed provided that all the rules have been observed. Sometimes in place of the vaccine there is pain, redness and a rise in temperature to 37.5 degrees. Such a reaction is considered normal, and all symptoms will go in 3 days.
Komarovsky is sure that the vaccine against the flu of the future mother should be in any case, if there are no contraindications. And it is also necessary to instill a child, but only if he is already a year old. When the baby is injected for the first time, the vaccine should be given 2 times, with an interval of 30 days.
On video vaccination against influenza in nursing mothers according to Komarovsky:
Komarovsky claims that in his practice, adverse reactions were absent for the use of such modern vaccines as vaksgripp, influywak, fluorite. The vaccine should be done at least 14 days before the expected epidemic. The effect of vaccination is maximum in the first 4 months.
Every nursing mother should decide whether to vaccinate her or not. Today, this issue is quite acute, because many are afraid to make the vaccine because of side effects. If you doubt this question, it is better to consult a knowledgeable person. In any case, the vaccinated person will be much easier to bear the flu, and, therefore, he protects his body from the development of severe complications that have arisen against the background of the flu.